Soulbanshee's EverQuest Settings Parser

Discussion in 'The Veterans' Lounge' started by Soulbanshee, Feb 1, 2024.

  1. Soulbanshee Augur

    I've created a parser to write values to the eqclient and memory ini files for DX tuning. Parser is easier and faster than manually editing all the installations on your system and provides a mechanism for those that are not comfortable or knowledgeable to make the changes on their own.

    Please do not rehost, redistribute, relink, modify and only for personal usage. Script, materials, inputs, or generated files may not be used in any method soliciting or generating any compensation. See the User Guide for the software agreement, usage and instructions. The parser writes values to ini files, no warranty or guarantee is provided. Recommend to keep a backup of your eqclient to restore if necessary. All writes have been succesfully tested as of the client settings 2/1/2024.

    User Guide

    What doesn't the parser do:
    • Does not access EverQuest account information or character associations
    • Does not modify EverQuest client, game files or game experience
      • The parser does write values to the ini files which is currently user permitted and not considered modifying game files
    • Does not access or modify EverQuest memory data
    • Does not access or modify EverQuest network transmissions
    • Does not send anything to an outside source or access anything from an outside source
    • Does not retain anything about your system other than saving the selected folder paths in the settings file that allow the script to run without prompting each time
    Parser Download
    Not compatible with Soulbanshee's Parsers vNext package. Unblock file in properties after downloading and unzip to its own directory. Requires PowerShell 5 optional update installed on Windows 7, 8, and 8.1 (
    Execute "_Run Initialize Settings Parser.cmd" to search installed programs and features registry for your EQ clients. No progress will be displayed. Execution is finished when settings.ini appears.
    Execute "_Run Settings Parser.cmd" to launch the parser. Interface will be greyed out as dxdiag is queried for hardware info.
    Minimum requirement SP1 will be queried whether it's installed or not.
    • On Windows 7, will display Yes or No.
      • I have no Windows 7 system to verify query accuracy.
    • On Windows 8 through 10, will display Yes.
    Minimum requirement platform update for DX will be queried whether it's installed or not.
    • On Windows 7 through 8, will display Yes or No.
    • On Windows 8.1 through 10, will display Yes.
    Minimum requirement hardware DX feature level will be queried whether its supported or not for each GPU.
    • On Windows 7, minimum requirement hardware DX feature level 11_0 will display Yes.
    • On Windows 8 through 10, minimum requirement hardware DX feature level 11_0 will display Maybe as it may not fully support the client graphics engine. Optimal requirement hardware DX feature level 11_1 will display Yes.
    Select which EverQuest installation to write to from the drop down. Do not have any running clients when you write to the installation as the changes will be wiped out after you exit.
    The eqdevice.txt file is added when you run Game Configuration and select which GPU EQ should load on. This file is not required to launch the client and a corrupted file may cause launch errors or in game issues. Recommendation is to ensure eqdevice.txt is removed from each installation unless required to force EQ to set a specific GPU to load on. If required, remove existing eqdevice.txt and run Game Configuration again to refresh the file when encountering issues.
    Eqclient settings are the ones not accessible in game that may be pertinent to DX tuning.
    Advanced memory settings are the tunable settings for memory optimizations and reclamation. Saving advanced settings will copy existing memory ini file and write the modified values to memory mode 2, and set eqclient to use the new memory ini file and graphics memory mode to 2 (most memory). Deleting advanced settings will delete the new memory ini file, and set eqclient to use the default memory ini file. Parser will display whether new memory ini file is set in eqclient or not.
    • Saving will always copy the new memory ini file from the default to account for changes from launcher patching
      • To not change the default value in the copy, blank out the text field
    • Text fields will validate and sanitize whether the input has acceptable values and only write if validation is passed
      • Integers must start with only numbers and will drop any trailing characters
      • Floats must start with only numbers, contain a period, a single digit, and the letter f and will drop any trailing characters
    • Deleting will refresh the display with the default memory settings
    • Tuning settings can be found in various threads on these forums
    TextureLoadsPerFrame--The number of deferred textures the renderer will load from disk each frame.
    AnimationLoadsPerFrame--The number of deferred animations the renderer will load from disk each frame.
    BitmapsPerFrame--The number of textures that will be analyzed for reclamation each frame.
    DownsamplesPerFrame--The maximum number of textures that can be down-sampled each frame.
    DownsampleDistance1--If a texture is further than this distance (in feet) from the camera, it will have one MIP level removed when down-sampled.
    DownsampleDistance2--If a texture is further than this distance (in feet) from the camera, it will have two MIP levels removed when down-sampled.
    UpsamplesPerFrame--The maximum number of textures that can be re-loaded per frame if they have gotten closer than UpsamplesDistance.
    UpsamplesDistance--The distance at which a texture will be upsampled to a higher quality.
    TimeoutNearDistance--If a texture is further than this distance (in feet) from the camera and not being rendered, it will use a linearly interpolated timeout between TimeoutNearTime (milliseconds) and TimeoutFarTime (milliseconds).
    TimeoutNearTime--Timeout (milliseconds) since last render for closer textures.
    TimeoutFarDistance--If a texture is further than this distance (in feet) fromthe camera and not being rendered, it will use timeout of TimeoutFarTime (milliseconds) before being unloaded.
    TimeoutFarTime--Timeout (milliseconds) since last render for far away textures.
    MaxTextureQuality--The maximum quality that textures in the game will be loaded at (0 is highest, 2 is lowest).
    MinTextureQuality--The minimum quality that textures in the game will be loaded at (0 is highest, 2 is lowest).
    TextureDistance1--The distance beyond which textures will be loaded at the medium texture quality.
    TextureDistance2--The distance beyond which textures will be loaded at the low texture quality.
    MaxHighQualityTextureMem--The maximum amount of memory that can be used by the game on high quality textures.
    DownsampleTextureMem--The minimum texture memory that must be loaded for the game to begin downsampling textures that have reached downsampling distances.
    Fanra, Twelvestrings, Rijacki and 3 others like this.
  2. Metanis Bad Company

    Nice work!
    Nennius likes this.
  3. Nennius Curmudgeon

    Well done!
  4. Dyna2 New Member

    Will EQ eventually fix itself?
    I do not feel I could do even this.
    I have a great computer all that is needed and windows 10 will it update our game to match the changes?
  5. Soulbanshee Augur

    It provides, in my opinion, a better interface to change the values the Game Configuration provides (and also won't change your game resolution in the process like the configurator will). It also has 2 values to change that only exist in the ini. These values will not be tuned by EQ in the future, but can provide performance improvements to users in the meantime.
    • Texture Quality
    • Mip Mapping
    • Texture Caching
    • Dynamic Lighting
    • Texture Compression
    • Use Lit Batches
    • All Luclin PC Models Off
    The advanced memory settings are what are likely to be changed in an update. You can use the parser to make the recommended changes now until that update comes, and then use the delete settings to remove it and revert to the default settings after that patch. You could alternatively use save settings again to apply your own modifications to the update changes.
    Since we (users) have to make a copy of the default settings file to modify the memory settings, EQ will not patch the modified file and the parser does not monitor for any changes coming from patches to apply to the modified file by itself. Everything has to be initiated by the user.
    The advanced memory settings are the list at the end of the top post.
    Cairbrae lists some preliminary recommendations here:
    There are various posts by players with their recommendations that worked for their system.

    Also worth noting, this is only for tuning EQ ini settings, this touches no settings of your operating system, drivers, etc.
    Dyna2 and Metanis like this.
  6. MiataDriver Augur

    The parser does not seem to be able to find my EQ folder. Any chance you could allow us to just enter the folder or navigate to it?
  7. Soulbanshee Augur

    That can happen if you did not install Launcher under your local user because its a per-user installer. The "Load EverQuest directories" is a button that launches a folder browser you can select a single EQ install. If you want to list multiple folders, before you launch the tool you can manually edit settings.ini and comma separate the folders:

  8. Angahran Augur

    Quick question, maybe I'm simply missing something?
    There are 3 different memory configurations in the .ini file, a 'low' and 'middle' and a 'high',. but I only see one shown in the parser.
  9. Soulbanshee Augur

    The suggestion from the devs was to change the settings for the most memory setting (high), so that's all I implemented. I was also trying to not make the interface a nightmare with 54 different boxes to input.
    Angahran likes this.
  10. Dirtyleg New Member

    Nice work!
    Using the word Parser in the title kind of threw me off a bit though:)
  11. Angahran Augur

    So this updates the 'high' values :)

    Thank you.
  12. Cairbrae Developer

    These two options are obsolete and not used in the EQ game client.
    Twelvestrings likes this.
  13. Soulbanshee Augur

    Feature update, same links. I've fixed up the user guide to be more friendly in the instructions.

    User Guide

    Parser Download

    Settings Parser 1.1
    New feature added:
    • Hardware DX features now display in a data grid with the driver version and date for each card (this comes from the dxdiag info).
    • Will display which card is selected in eqdevice.txt and if the card is DX feature level compatible as opposed to file present or not. To fix the file you can either delete it or save the card name in eqdevice.txt as displayed in the settings parser.
    • Added a log file reset function. Reset log file will rename any existing log files for EQ to start a new one, it will not delete or clear the log file or move it to a new directory.
    • Removed obsolete Texture Caching and Texture Compression (forgot about making an update after these were identified as unused).
    • Added Always On Top (Overlap Windows Taskbar in game). This may be causing issues with alt-tab on certain systems if enabled.
  14. Soulbanshee Augur

    Feature update, same links.

    User Guide

    Parser Download

    Settings Parser 1.2
    New feature added:
    • Added ClientCore reset function. Restricting a client to a CPU core instead of allowing Windows to manage CPUs can reduce performance and increase lag.
    • Added Use New UI Engine for convenience as it requires restarting the client to take effect anyway and for visibility.
    • Added Max Frames Per Second. Range value between 10 and 150 (unlimited). Recommendation is to leave at 150 and also higher than Max BG FPS, but if experiencing reduced performance boxing set to 60.
    • Added Max Background FPS. Range value between 9 and 150 (unlimited). Default value 9 will impact the /follow command and fall rate when boxing, recommendation is to set to 59 and also lower than Max FPS, but if experiencing reduced performance boxing set to 32.
      • Recommendation is to leave Max FPS at 150 or match display refresh rate (ex. 60) and raise Max BG FPS to display refresh rate - 1 (ex. 59).
    Cairbrae likes this.
  15. Cairbrae Developer

    The recommendations of 60 or 59 or 32 stem from having target rates that match display refresh rates. LCD typically refresh at 60Hz for that guidance example. These numbers can be more general and are not magic numbers per se.

    For example, if you have a 72Hz refresh display, and you want to limit FPS to that rate for multi-boxing, then MaxFPS=72 and MaxBGFPS=71 makes good sense. If, on the other hand, your display refresh is 48Hz on a laptop, then MaxFPS=48 and MaxBGFPS=47 makes sense instead.
    Vumad, minimind, Roxas MM and 4 others like this.
  16. Vumad Cape Wearer

    Why set the background FPS 1 lower than the FPS instead of the same?
  17. Lodestar The Undefeated

    I'd like a technical answer to this question as well.

    I don't see a reason for setting background fps arbitrarily 1 fps lower. It could result in undesirable artifacts in that of screen tearing or something else avoidable on a player's secondary monitors (i.e., tearing, de-sync, imperfections due to 59fps on a 60hz monitor, missed opportunity in utilizing full refresh rate available).
  18. Lodestar The Undefeated

    Could you provide technical reasoning in Everquest for setting background FPS to exactly 1 fps lower than foreground MaxFPS?

    Example: Given player has two 165hz IPS panels. Why should foreground MaxFPS be set to 165 for character A, and background FPS set to 164 for character B?
  19. Cairbrae Developer

    No reason, just a mental note really. They can be the same value because Windows process scheduling doesn't have that much resolution (apx 15ms typically, and potentially longer for background processes). When you ALT+TAB back and forth, you want those two values to be close enough to target the same effective FPS within the margins of the scheduler.
    Nennius, Vumad and Lodestar like this.
  20. Soulbanshee Augur

    Feature update, same links.

What follows is calculated results that someone left in the piece.
/*
## Electron affinities of radicals (computed, isolated molecules, 298.15 K, from a machine-learned potential, ±0.02 eV)

| radical | anion | electron affinity (eV) |
| --- | --- | --- |
| CC(=O)OCCCCCC[NH] | CC(=O)OCCCCCC[NH-] | 0.980 |
| CN(C)c1oc([NH])cc1C(C)(C)C | CN(C)c1oc([NH-])cc1C(C)(C)C | 1.238 |
| CC(C)(C)c1cccc(N[CH]C=O)c1 | CC(C)(C)c1cccc(N[CH-]C=O)c1 | 1.543 |
| CC(=O)[CH]SC[Si](C)(C)C | CC(=O)[CH-]SC[Si](C)(C)C | 1.903 |
| CC(C)(C)c1cccc([N]CC=O)c1 | CC(C)(C)c1cccc([N-]CC=O)c1 | 2.039 |
| [CH2]C(=O)OCCCCCCN | [CH2-]C(=O)OCCCCCCN | 2.071 |
| [CH2]C(=O)CSC[Si](C)(C)C | [CH2-]C(=O)CSC[Si](C)(C)C | 2.169 |
| CN(C)c1ncc([O])cn1 | CN(C)c1ncc([O-])cn1 | 2.195 |
| NC(=O)C([O])(O)C[N+](=O)[O-] | NC(=O)C([O-])(O)C[N+](=O)[O-] | 3.557 |
| [NH]C(=O)C(O)(O)C[N+](=O)[O-] | [NH-]C(=O)C(O)(O)C[N+](=O)[O-] | 3.893 |

* * *

## Enthalpies of isomers (computed, isolated molecules, 298.15 K)

### C16H30ClFN4OS (±0.015 eV)

isomer: ΔH relative to the lowest isomer listed (eV)
N[C@]1([C@](O)(Cl)NCN2CC[C@H]3CCCC[C@@H]3NC2)SCCC[C@H]1F: 0.000
N[C@]1([C@](O)(Cl)NCN2CC[C@@H]3CCCC[C@H]3NC2)SCCC[C@@H]1F: 0.050
N[C@]1([C@](O)(Cl)NCN2CC[C@@H]3CCCC[C@H]3NC2)SCCC[C@H]1F: 0.176
N[C@]1([C@](O)(Cl)NCN2CC[C@H]3CCCC[C@H]3NC2)SCCC[C@@H]1F: 0.197

### C14H17N3O5S2 (±0.015 eV)

C#C[C@H]1[C@H](C)[C@@H](C(=O)O)[C@H](/C(S)=N\c2cnoc2)C[C@@H]1S(N)(=O)=O: 0.000
C#C[C@H]1[C@H](C)[C@H](C(=O)O)[C@H](/C(S)=N/c2cnoc2)C[C@@H]1S(N)(=O)=O: 0.004
C#C[C@H]1[C@H](C)[C@H](C(=O)O)[C@@H](/C(S)=N\c2cnoc2)C[C@H]1S(N)(=O)=O: 0.063
C#C[C@H]1[C@H](C)[C@H](C(=O)O)[C@H](/C(S)=N\c2cnoc2)C[C@H]1S(N)(=O)=O: 0.102

### C19H26N2OS2 (±0.015 eV)

CCS[C@]12CCCO[C@@H]1CC[C@@H](NCc1cccc3sccc13)N2: 0.000
CCS[C@]12CCCO[C@H]1CC[C@H](NCc1cccc3sccc13)N2: 0.268
CCS[C@]12CCCO[C@H]1CC[C@@H](NCc1cccc3sccc13)N2: 0.322
CCS[C@]12CCCO[C@@H]1CC[C@H](NCc1cccc3sccc13)N2: 0.370

### C12H8FN3O4S (±0.013 eV)

O=C(O)c1cccc(/C=C(\c2ncc(F)[nH]2)[N+](=O)[O-])c1S: 0.000
O=C(O)c1cccc(/C=C(/c2ncc(F)[nH]2)[N+](=O)[O-])c1S: 0.034

### C16H17N (±0.012 eV)

C/N=C(\Cc1ccc(C)cc1)c1ccccc1: 0.000
C/N=C(/Cc1ccc(C)cc1)c1ccccc1: 0.015

### C11H12F2OS (±0.03 eV)

Cc1ccc(CSC(=O)CC(F)F)cc1: 0.000
C=C[C@H](OC/C=C/c1cccs1)C(F)F: 2.069

### C14H15N (±0.03 eV)

CC(C)/C=C/C=C/c1ccc(C#N)cc1: 0.000
N#Cc1ccc(/C=C/CC2CCC2)cc1: 0.516
C=C/C=C/C=C/C=C/c1ccc(N)cc1: 0.617
C#C/C=C\N[C@H](C=C)c1ccc(C)cc1: 1.880
C#CC/C=C\N[C@H](C=C)c1ccccc1: 2.221

### C15H18O2 (±0.012 eV)

Cc1ccc([C@H](O)/C=C/C(=O)C2CCC2)cc1: 0.000
Cc1ccc([C@H](O)/C=C\C(=O)C2CCC2)cc1: 0.017
*/

    User Guide

    Parser Download

    Settings Parser 1.3
    New feature added:
    • Added Fix Files function to fix any read only files in your EQ directory.
    • Added Log Interval. Log interval is the delay in seconds that messages are written out to the file, default value is 1. A value of 0 will write immediately to the file without any delay, and could adversely impact performance on certain systems.
    Fanra and Nennius like this.